Small ‘c’ catholic

Our Lord concludes His parables of the Kingdom with that of the dragnet: “The kingdom of heaven is like a net thrown into the sea, which collects fish of every kind.” (Mt 13:47) This serves as a kind of bookend to the first parable of the Kingdom – the weeds among the wheat. Like the first, this last parable teaches that the imperfections of the Kingdom on earth will be sorted out (literally) at the end of the world.

But on its way to that lesson, the parable teaches us something else about the Kingdom and therefore about the Church. The net cast into the sea collects “fish of every kind.” Yes, this means good and bad, as we learn – but good and bad from fish of every kind. Which indicates the catholic character of the Kingdom, and of the Church.

People typically think of the word “Catholic” (capital “C”) as part of a brand name: the Catholic Church. So we might overlook the significance of the small-“c” catholic. The word “catholic” means universal. It indicates something whole and entire, bringing various parts into unity. We can understand the catholic nature of the Church by way of her threefold mission: to rule, to teach, and to sanctify.

First, the Church is catholic – universal – in the most common sense of that word: she is meant for all people. Monsignor Robert Hugh Benson observes that as our Lord attracted every sort of person – ignorant shepherds and wise men, poor and rich, sinners and saints, Jews and gentiles – so also does His Body, the Church.

The society that is the Church embraces people “from every nation, from all tribes and peoples and tongues.” (Rev 7:9) She excludes no people and no kind of people. “There is neither Jew nor Greek, there is neither slave nor free person, there is not male and female; for you are all one in Christ Jesus.” (Gal 3:28)

In this sense, the Church is the most democratic institution in the world. She leaves no one outside her maternal solicitude and pastoral care. She has no class or caste system, no screening process or entrance exam. She requires (as her Lord did) only repentance and faith. At the same time, we cannot reduce her universal mission to something so trivial as “all are welcome in this place.” Which brings us to the second aspect of “catholic.”

The catholic mark of the Church does not mean merely that she welcomes all peoples. After all, Hell does the same. No, the Church not only welcomes all peoples but also brings them into unity. She unites all the disparate people of the earth in the truth. All become one because all profess the same faith. And without this principle of unity, the gathering of all people would be hellish indeed.

St. Joseph, Patron of the Universal Church by Giuseppi Rollini, c.1887 [Sacro Cuore di Gesù a Castro Pretorio, Rome]

So we can also understand the Church as catholic because she possesses all truth. (By which is meant, of course, the truths about God, man, and salvation. The Church makes no claim to have the all the truths of science, politics, etc.)

Now, every religion possesses some aspect of the truth. They all see the truth somewhat, with varying degrees of clarity. But only the Church possesses and proclaims the fullness of the truth, of God’s revelation. This is a consequence of her being the Body, the continuing presence, of Him Who is the truth. (see Jn 14:6)

To be catholic, then, means to accept all the Church’s teachings, not just those we prefer. Likewise, it requires that we make known these truths “in season and out of season” (2 Tim 4:2), not just when convenient. The Church’s members have always encountered the temptation to restrict their acceptance or proclamation of the truth.

Some choose the merciful, gentle teachings, others the harsh and rigorous. If we do not allow the truth to shape us, then the faith inevitably becomes just an expression of our personality, temperament, or mood. Catholic truth should expand our hearts and minds, not be constricted by them.

~~~
# Crystal structures (calculated, ±0.03 eV per atom)

### BiO2
Space group C2/c (No. 15), 24 atoms in the conventional cell
Cell: a = 14.932 Å, b = 5.982 Å, c = 4.405 Å, β = 102.51 °
Bi ×8 at 0.8936 0.7787 0.9249; neighbours 6 O at 2.10–2.81 Å
O ×8 at 0.7537 0.8481 0.8932; neighbours 1 O at 1.52 Å, 2 Bi at 2.10–2.61 Å
O ×8 at 0.5824 0.6273 0.5715; neighbours 4 Bi at 2.12–2.81 Å
Volume 48.0 Å³ per formula unit, formation energy -2.33 eV per formula unit

---

### MgNi2Mo2O8
Space group P1 (No. 1), 13 atoms in the conventional cell
Cell: a = 4.832 Å, b = 4.960 Å, c = 5.675 Å, α = 90.29 °, β = 90.53 °, γ = 92.90 °
Mg ×1 at 0.9881 0.7829 0.3944; neighbours 6 O at 1.94–2.23 Å
Ni ×1 at 0.4880 0.7502 0.3544; neighbours 6 O at 2.01–2.26 Å
Ni ×1 at 0.5040 0.2409 0.6314; neighbours 6 O at 2.04–2.26 Å
Mo ×1 at 0.0239 0.7102 0.8680; neighbours 6 O at 1.85–2.19 Å, 1 Mo at 2.61 Å
Mo ×1 at 0.9784 0.2729 0.1217; neighbours 6 O at 1.83–2.14 Å, 1 Mo at 2.61 Å
O ×1 at 0.7408 0.0869 0.3701; neighbours 1 Mg at 1.97 Å, 2 Ni at 2.02–2.05 Å, 1 Mo at 2.02 Å
O ×1 at 0.2319 0.4163 0.3521; neighbours 1 Mo at 1.89 Å, 2 Ni at 2.02–2.26 Å, 1 Mg at 2.23 Å
O ×1 at 0.2651 0.8889 0.6307; neighbours 1 Mg at 1.94 Å, 1 Mo at 1.97 Å, 2 Ni at 2.04 Å
O ×1 at 0.7619 0.5988 0.6443; neighbours 1 Mo at 1.85 Å, 1 Mg at 2.00 Å, 2 Ni at 2.12–2.26 Å
O ×1 at 0.7992 0.0834 0.8823; neighbours 2 Mo at 1.83–2.19 Å, 1 Ni at 2.18 Å
O ×1 at 0.2534 0.4137 0.8702; neighbours 2 Mo at 1.89–2.06 Å, 1 Ni at 2.04 Å
O ×1 at 0.2079 0.9149 0.1230; neighbours 2 Mo at 1.95–2.14 Å, 1 Mg at 1.97 Å, 1 Ni at 2.08 Å
O ×1 at 0.7575 0.5900 0.1325; neighbours 2 Mo at 1.95–2.06 Å, 1 Ni at 2.01 Å, 1 Mg at 2.05 Å
Volume 135.8 Å³ per formula unit, formation energy -23.53 eV per formula unit

---

### Fe2O3
Space group P1 (No. 1), 80 atoms in the conventional cell
Cell: a = 9.140 Å, b = 9.451 Å, c = 10.175 Å, α = 91.05 °, β = 92.79 °, γ = 92.89 °
Fe: neighbours 4 to 6 O at 1.81–2.35 Å
O: neighbours 2 to 5 Fe at 1.81–2.35 Å
Volume 54.8 Å³ per formula unit, formation energy -7.69 eV per formula unit

---

### Na3Ni2C2P2O14
Space group P-1 (No. 2), 46 atoms in the conventional cell
Cell: a = 6.262 Å, b = 8.859 Å, c = 9.970 Å, α = 90.78 °, β = 90.13 °, γ = 90.03 °
Na ×2 at 0.9388 0.2446 0.1312; neighbours 7 O at 2.24–2.79 Å
Na ×2 at 0.9840 0.2432 0.6359; neighbours 7 O at 2.25–2.85 Å
Na ×2 at 0.5174 0.2449 0.6298; neighbours 7 O at 2.25–2.79 Å
Ni ×2 at 0.2551 0.3493 0.8618; neighbours 6 O at 1.88–1.96 Å
Ni ×2 at 0.2451 0.3446 0.3566; neighbours 6 O at 1.88–1.96 Å
P ×2 at 0.7567 0.4315 0.8919; neighbours 4 O at 1.52–1.55 Å
P ×2 at 0.7475 0.4270 0.3962; neighbours 4 O at 1.52–1.56 Å
C ×2 at 0.2577 0.0916 0.9085; neighbours 3 O at 1.21–1.32 Å
C ×2 at 0.2465 0.0831 0.3924; neighbours 3 O at 1.23–1.31 Å
O ×2 at 0.7506 0.0413 0.0661; neighbours 1 C at 1.21 Å, 1 Na at 2.24 Å
O ×2 at 0.7521 0.0540 0.5921; neighbours 1 C at 1.23 Å, 2 Na at 2.25–2.27 Å
O ×2 at 0.2582 0.1509 0.7877; neighbours 1 C at 1.32 Å, 1 Ni at 1.90 Å, 2 Na at 2.42–2.43 Å
O ×2 at 0.2421 0.1503 0.2775; neighbours 1 C at 1.30 Å, 1 Ni at 1.88 Å, 1 Na at 2.54 Å
O ×2 at 0.2632 0.2031 0.9964; neighbours 1 C at 1.31 Å, 1 Ni at 1.88 Å, 1 Na at 2.46 Å
O ×2 at 0.2491 0.1843 0.4888; neighbours 1 C at 1.31 Å, 1 Ni at 1.95 Å, 2 Na at 2.25–2.27 Å
O ×2 at 0.9443 0.3224 0.8609; neighbours 1 P at 1.55 Å, 1 Ni at 1.96 Å, 2 Na at 2.35–2.79 Å
O ×2 at 0.5635 0.3386 0.8448; neighbours 1 P at 1.53 Å, 1 Ni at 1.94 Å, 1 Na at 2.30 Å
~~~

Finally, the Church is catholic in that she bears within herself every grace necessary for sanctification and salvation. She has the power to forgive all sins and to sanctify all sinners: “[T]he ‘treasury of the Church’ is the infinite value, which can never be exhausted, which Christ’s merits have before God. They were offered so that the whole of mankind could be set free from sin and attain communion with the Father.” (CCC 1476) This treasury of the Church is necessary for her mission. All are called to be saints. So the Church must have the power to sanctify all.

All are called to be saints – which means no one is off the hook . . . or beyond reach. Here again, her children experience the temptation to restrict what Mother Church provides. In this case, it would be to say that either the demands of holiness or the power of grace do not apply to this group or that, to this person or that . . . or to me.

The rigorists of the ancient world would have restricted certain sinners from the Church’s power to forgive. Today, the restriction of grace takes a different form – in the thought that certain Gospel demands (usually of the sexual variety) are beyond people’s ability to live or do not apply to certain groups. Which means that certain groups are beyond the power of grace to redeem and sanctify.

The text is interrupted here by simulation data:
+++
Relaxed crystal structure (calculated, from a machine-learned potential, ±0.03 eV/atom)

### Na3Mg5NbS9O36
Space group P3c1 (No. 158), 108 atoms in the conventional cell
Cell: a = 8.559 Å, c = 21.879 Å
Na ×2; neighbours 6 O at 2.36–2.51 Å
Na ×2; neighbours 6 O at 2.40 Å
Na ×2; neighbours 6 O at 2.33–2.64 Å
Mg ×2; neighbours 6 O at 2.01–2.06 Å
Mg ×2; neighbours 6 O at 2.02–2.08 Å
Mg ×2; neighbours 6 O at 1.97–2.14 Å
Mg ×2; neighbours 6 O at 1.98–2.18 Å
Mg ×2; neighbours 6 O at 2.01–2.03 Å
Nb ×2; neighbours 6 O at 1.93–1.97 Å
S ×6; neighbours 4 O at 1.44–1.55 Å
S ×6; neighbours 4 O at 1.46 Å
S ×6; neighbours 4 O at 1.43–1.55 Å
O ×6; neighbours 1 S at 1.45 Å, 1 Mg at 2.01 Å
O ×6; neighbours 1 S at 1.44 Å, 1 Mg at 2.08 Å
O ×6; neighbours 1 S at 1.46 Å, 1 Mg at 1.97 Å
O ×6; neighbours 1 S at 1.46 Å, 1 Mg at 1.98 Å
O ×6; neighbours 1 S at 1.43 Å, 1 Mg at 2.03 Å
O ×6; neighbours 1 S at 1.55 Å, 1 Nb at 1.93 Å
O ×6; neighbours 1 S at 1.45 Å, 1 Mg at 2.06 Å, 1 Na at 2.51 Å
O ×6; neighbours 1 S at 1.47 Å, 1 Mg at 2.02 Å, 1 Na at 2.36 Å
O ×6; neighbours 1 S at 1.45 Å, 1 Mg at 2.14 Å, 1 Na at 2.41 Å
O ×6; neighbours 1 S at 1.45 Å, 1 Mg at 2.18 Å, 1 Na at 2.40 Å
O ×6; neighbours 1 S at 1.47 Å, 1 Mg at 2.01 Å, 1 Na at 2.33 Å
O ×6; neighbours 1 S at 1.55 Å, 1 Nb at 1.97 Å, 1 Na at 2.64 Å
Volume 694.0 Å³ per formula unit, formation energy -2.119 eV/atom
Same arrangement of atoms: Na3Ca5NbS9O36, Na3Zn5TaS9O36

* * *

Crystal structures of NaMg14Nb (±2 kcal/mol)

a) P-6m2, 357.7 Å³ per formula unit, relative energy 3.8 kcal/mol
   Na: 12 Mg at 3.19 Å
   Mg: 10 Mg at 3.13–3.24 Å, 2 Na at 3.19 Å
   Mg: 10 Mg at 3.06–3.19 Å, 2 Nb at 3.19 Å
   Mg: 1 Nb at 3.02 Å, 10 Mg at 3.06–3.27 Å, 1 Na at 3.20 Å
   Mg: 12 Mg at 3.13–3.19 Å
   Nb: 12 Mg at 3.02–3.19 Å
b) P4/mmm, 358.0 Å³ per formula unit, relative energy 0.0 kcal/mol
   Na: 12 Mg at 3.16–3.21 Å
   Mg: 12 Mg at 3.16–3.27 Å
   Mg: 12 Mg at 3.12–3.16 Å
   Mg: 8 Mg at 3.14 Å, 2 Nb at 3.16 Å, 2 Na at 3.16 Å
   Mg: 12 Mg at 3.16–3.19 Å
   Mg: 10 Mg at 3.01–3.31 Å, 1 Nb at 3.06 Å, 1 Na at 3.21 Å
   Nb: 12 Mg at 3.06–3.16 Å

* * *

Crystal structures of NaNbO2 (±7 meV/atom)

1) R-3m, 43.4 Å³ per formula unit, energy above the lowest 228 meV/atom
   Na: 6 O at 2.31 Å
   Nb: 6 O at 2.16 Å
   O: 3 Nb at 2.16 Å, 3 Na at 2.31 Å
2) P6_3/mmc, 43.1 Å³ per formula unit, energy above the lowest 0 meV/atom
   Na: 6 O at 2.31 Å
   Nb: 6 O at 2.14 Å
   O: 3 Nb at 2.14 Å, 3 Na at 2.31 Å

* * *

Relaxed crystal structures (±0.7 kcal/mol per atom)

NaZrNbSiP2O12
Space group Cc (No. 9), 216 atoms in the conventional cell
Cell: a = 15.227 Å, b = 8.793 Å, c = 22.285 Å, β = 90.11 °
Na ×4 at 0.4963 0.5042 0.4993; neighbours 6 O at 2.41–2.59 Å
Na ×4 at 0.3296 0.9996 0.8330; neighbours 6 O at 2.41–2.63 Å
Na ×4 at 0.6675 0.9947 0.1659; neighbours 6 O at 2.44–2.56 Å
Zr ×4 at 0.0012 0.0010 0.3569; neighbours 6 O at 1.97–2.11 Å
Zr ×4 at 0.3325 0.0055 0.6904; neighbours 6 O at 1.94–2.14 Å
Zr ×4 at 0.6691 0.9989 0.0237; neighbours 6 O at 1.94–2.14 Å
Nb ×4 at 0.4999 0.5029 0.6443; neighbours 6 O at 1.89–2.03 Å
Nb ×4 at 0.3336 0.9972 0.9778; neighbours 6 O at 1.89–2.03 Å
Nb ×4 at 0.6690 0.0067 0.3110; neighbours 6 O at 1.85–2.09 Å
Si ×4 at 0.6445 0.3508 0.2508; neighbours 4 O at 1.58–1.65 Å
Si ×4 at 0.3360 0.2938 0.5837; neighbours 4 O at 1.59–1.66 Å
Si ×4 at 0.8124 0.8480 0.9180; neighbours 4 O at 1.59–1.68 Å
P ×4 at 0.5061 0.7888 0.2496; neighbours 4 O at 1.51–1.56 Å
P ×4 at 0.8540 0.8597 0.2500; neighbours 4 O at 1.51–1.56 Å
+++
(end of the data)

Thus not everyone is called to holiness, or the Church lacks the grace to sanctify. Either way, God’s arm is shortened.

Every Catholic must be catholic. This means, first of all, to desire that all people come into the Church. All people, not just the ones we like, admire, or get along with.

The text is interrupted here by a data listing:
____________
# Relaxed crystal structures (calculated, ±0.05 eV per atom)

PrYCo6Ni4
Space group Pmmm (No. 47), 12 atoms in the conventional cell
Cell: a = 3.928 Å, b = 5.002 Å, c = 8.508 Å
Pr ×1 at 0.5000 0.5000 0.5000; neighbours 10 Co at 2.85–3.18 Å, 8 Ni at 3.18 Å, 4 Pr at 3.93–5.00 Å
Y ×1 at 0.5000 0.0000 0.0000; neighbours 10 Co at 2.83–3.18 Å, 8 Ni at 3.12 Å, 2 Y at 3.93 Å
Co ×2 at 0.5000 0.5000 0.8435; neighbours 5 Co at 2.37–2.95 Å, 4 Ni at 2.46 Å, 2 Y at 2.83 Å, 1 Pr at 2.92 Å
Co ×2 at 0.5000 0.0000 0.3400; neighbours 5 Co at 2.39–2.95 Å, 4 Ni at 2.45 Å, 2 Pr at 2.85 Å, 1 Y at 2.89 Å
Co ×1 at 0.0000 0.5000 0.0000; neighbours 4 Co at 2.37 Å, 4 Ni at 2.45 Å, 4 Y at 3.18 Å
Co ×1 at 0.0000 0.0000 0.5000; neighbours 4 Co at 2.39 Å, 4 Ni at 2.49 Å, 4 Pr at 3.18 Å
Ni ×4 at 0.0000 0.7532 0.7542; neighbours 6 Co at 2.45–2.49 Å, 2 Ni at 2.47–2.53 Å, 2 Y at 3.12 Å, 2 Pr at 3.18 Å
Volume 167.2 Å³ per formula unit, formation energy -1.71 eV per formula unit

CoNiPt2
Space group P4/mmm (No. 123), 4 atoms in the conventional cell
Cell: a = 2.679 Å, c = 7.258 Å
Co ×1 at 0.0000 0.0000 0.0000; neighbours 8 Pt at 2.62 Å, 4 Co at 2.68 Å
Ni ×1 at 0.0000 0.0000 0.5000; neighbours 8 Pt at 2.62 Å, 4 Ni at 2.68 Å
Pt ×2 at 0.5000 0.5000 0.7500; neighbours 4 Ni at 2.62 Å, 4 Co at 2.62 Å, 4 Pt at 2.68 Å
Volume 52.1 Å³ per formula unit, formation energy -0.64 eV per formula unit

Co3Ni3S8
Space group R-3m (No. 166), 42 atoms in the conventional cell
Cell: a = 6.632 Å, c = 16.176 Å
Co ×6 at 0.6667 0.3333 0.7087; neighbours 4 S at 2.13–2.15 Å
Co ×3 at 0.3333 0.6667 0.6667; neighbours 6 S at 2.25 Å
Ni ×9 at 0.6667 0.8333 0.8333; neighbours 6 S at 2.28 Å
S ×6 at 0.6667 0.3333 0.0896; neighbours 1 Co at 2.13 Å, 3 Ni at 2.28 Å
S ×18 at 0.3119 0.1559 0.9156; neighbours 2 Co at 2.15–2.25 Å, 2 Ni at 2.28 Å
Volume 205.4 Å³ per formula unit, formation energy -6.80 eV per formula unit
Same arrangement of atoms: Fe3Rh3S8, Mg3Fe3O8, Li3Fe3O8

Co2NiS4
Space group Fd-3m (No. 227), 56 atoms in the conventional cell, origin choice 2
Cell: a = 9.331 Å
Co ×16 at 0.2500 0.0000 0.2500; neighbours 6 S at 2.25 Å
Ni ×8 at 0.1250 0.6250 0.1250; neighbours 4 S at 2.17 Å
S ×32 at 0.9907 0.7593 0.9907; neighbours 1 Ni at 2.17 Å, 3 Co at 2.25 Å
Volume 101.5 Å³ per formula unit, formation energy -3.80 eV per formula unit
Same arrangement of atoms: ZnTi2O4, Cr2AgTe4, AlV2O4, Ag2MgO4

CoNi5S8
Space group F-43m (No. 216), 56 atoms in the conventional cell
Cell: a = 9.411 Å
Co ×4 at 0.0000 0.0000 0.0000; neighbours 4 S at 2.16 Å
Ni ×16 at 0.6250 0.1250 0.1250; neighbours 6 S at 2.28 Å
Ni ×4 at 0.2500 0.2500 0.2500; neighbours 4 S at 2.18 Å
S ×16 at 0.3835 0.3835 0.3835; neighbours 4 Ni at 2.18–2.28 Å
S ×16 at 0.8677 0.3677 0.3677; neighbours 1 Co at 2.16 Å, 3 Ni at 2.29 Å
Volume 208.4 Å³ per formula unit, formation energy -6.61 eV per formula unit

CoNiSb2S2
Space group P2_1 (No. 4), 12 atoms in the conventional cell
Cell: a = 5.856 Å, b = 5.865 Å, c = 5.861 Å, β = 90.28 °
Co ×2 at 0.9844 0.5173 0.7321; neighbours 3 S at 2.32 Å, 3 Sb at 2.50–2.51 Å
Ni ×2 at 0.5195 0.4818 0.2320; neighbours 3 S at 2.36 Å, 3 Sb at 2.54–2.55 Å
Sb ×2 at 0.6290 0.8751 0.3753; neighbours 1 Co at 2.50 Å, 1 S at 2.51 Å, 2 Ni at 2.54 Å
Sb ×2 at 0.8766 0.1287 0.8777; neighbours 2 Co at 2.51 Å, 1 S at 2.51 Å, 1 Ni at 2.55 Å
S ×2 at 0.3735 0.1193 0.1320; neighbours 1 Co at 2.32 Å, 2 Ni at 2.36 Å, 1 Sb at 2.51 Å
S ×2 at 0.1157 0.8777 0.6264; neighbours 2 Co at 2.33 Å, 1 Ni at 2.37 Å, 1 Sb at 2.51 Å
____________

It means also to receive the Church’s teachings as catholic – whole and entire – not picking and choosing what we like and leaving the rest. It means to strive for holiness, confident that Mother Church holds the graces needed for our forgiveness and sanctification.

Fr. Paul Scalia is a priest of the Diocese of Arlington, VA, where he serves as Episcopal Vicar for Clergy and Pastor of Saint James in Falls Church. He is the author of That Nothing May Be Lost: Reflections on Catholic Doctrine and Devotion and the editor of Sermons in Times of Crisis: Twelve Homilies to Stir Your Soul.

